I UUW151921 7 rrllt TAIXI 139 .ml. mdln Huntley & Hale Hflgeron Block PRINCE RUPERT E X4 D : Northern and Central British Columbia's Newspaper. IU -J VI 3S. I'MINCF Itl l'HHT, II. II, PHIflAY. JINK 10. 1W21. VUHif't Circulate 177. Swttt tilff 41 PHICK FIVK CP,NTH Prominent Party is Visiti North PRAIRIE PROVINCE GIVES OLD ADMINISTRATION ENDORSATION AT POLLS Vancouver Excursion Reached LONQ STEP TAKEN ; PREMIER frllNE Martin Government TOWARDS SETTLE. This City on Steamer Prince LO.VIKI.N',MLHT COAL Jlim-1.iT.UKE Tin-1 . in Saskatchewan Is onfi-rf iirr uf ettai m tvi Court of Appeal at Victoria i.i li pti-a liiw iler.liMj lliul Gives Judgment Against Slsw- George; Gets Warm Welcome : a liallul Ili-W.Ip onTlie luij n fi-i-icfji in all tin-coat 4? art Company. ; Returned to Power dial. Iuir lx.ri'!t",,rl by 4 iuiihii., June iuf- iy iinnii- 4 itniiUH juiJi'liK-nl of Itic OuiH 'of lor llii- iiiitM wi'M a III -ilil- Hot .1 till ll.illlprilr.l l .1 loW. ntf.tlly nun vfuii !tleiiieiil of'IbV lrik AiitA-alM it l affjrmpd. Ilial Hie ISegina. June 10 InrnnipIHe rfliinift in the .Sa-kalcli?wii . I.fl V't.ii. ...,. .....I I.-.I f..II.......I ILi.ni ull II.. J'ri'iiiier Min-. of i rf- 'Irrlioni indiculr lliiit fi Marlin Cuveriimeiil will be returned l4aT'1'- le nre itrj " iiwj ,.i,w.is. .ii. u, u 1 1 mi mIiIi-Ii uuw,ta Aril 1. 4 tflryiti't. In Jl ll,.- !, Mir v i:irnirr Itntinl t.t Trade rxrifrsioili-d Tlii I sriHruUy tnii(lcr- r M.iiMi.l for (In watte," of min. itl jMnver illi a oe. i-raei! majority. Ojir.oMliuii grontw in llie ,., iln I'riiK'f limrge luI illplil at ID o'clock und Unlay ! ma n Unix rlfp l-iwuid-. 1'rllU-a" 3IllfUt-i lis fAatrl. ill flit limine, 'ilvilei in 11 varoui far on, w Plotal fnjni twentv lo -t ..i-nip Ihft eily. Tin' ariv iinrtilcr till person Mini i";n-r in 1 hi cva) imluti-) ! iiiIih-m in January. iO'D on ll- venty-IIve mfnil.cri onl of llie isly-tlirce. 1 ne reiuni ot . I ll.i. t. 1 . . ... of 'iii-jl llriluln. raiididalet ii lliati had heen 1. mil i riiiiiniamni. .vnnouKii (iicir inp 1 umru (iM-elfic asivi-nwiif Itist llif iidepeintrnl larger expecled. mim-iv ' pleasure lour, uiey re nil taking unk ii mure Much Important Business Was hlrike llien in iiniirif"- al Hip Premier Minlin an hi rtiiiuiiig mate. (Jul. Crosx, carried r- Transacted and Church mine U..11I1I Ih- nHlled ! Cily h liirge majority. Harri Turner, llie hliiid eleru angina a ' .nl uiMl pawning liiHU iiiuiiuii uiiu luri winiii uiry will tj Work Promoted. aliiarlioti of llir miMPrn. rweii. . Hin ilie of business lnr Ihey represent. 1 tine was OFFICIAL OF S9LD1E3S tylwn oilier rav- f a Similar "'""" ai a" '"Jei.ei.deiU. ha been elected 111 ba.kalooii. ,1 tlneii a I In- does. la! iiiylil lo inert them ami they ... ... ..1.... .... Tti-rr i.H. June In. (Later Sakiitrhewan vemlenlar. rieriiled . . mm"- - ' -, Uli - After itartakiiiK of a ulili trtil v.r.n .m!.-.I .1 In-nrly welcome by all Pi nine llupert. j DV KU;l3 fiUl uJlLll ofrain.l Ibe roinpany here. nol to experiment .with group government and returned thr -t 1 lia lieeii of interest lunrli. iii.nl-il liy llir Voiin-irn 1 Hi.' anl , f obi- enjoyment. 1'" - I M- rlin nilinJiMlnilloii lo ofl:ee for another term. The guvcrnmenf iti.i...- before teachin Prune Itnperl. al Alert Hay. Auxiliary of M. Andrew's Churcu. Ernrsl A. Robinson Discharged 3lEN ARRESTED FOR .iiH.rier will number aU.ut 15 nn.t Surf I11M. l-.verjr h--i" Ihey w er- icreeled a (lie Anglican Synl resumed its rdially an 111 I his eily and sessions al 2:30 yesterday aflcr-lliere - ci"?l;'T"" highway shooting r,:"r ,s,"'4 NEWSPAPER MEN hao been litllr missed lijr w.011. The elertinn of tin- exreu. eircnoHw air uriij urroiJiii iu PRINCIPAL OF I In- excursion)!. lk iiy taken roiniiiilli-r u liatitiK iivr, Alan Robinson and Alex .Paulsen .lh view held by political au-Susnectsd Hun' llir-y haxr wrv llir f s IttM 4(H'r, Arrhlanifi (llin mov-aiitl TTAAVA. June 10. - Krin-sl Connection mur- lliorilirx. IN VANCOUVER lilorlnl in llif nle 4n- j rntuiwi ton of 1',-1' rrerri A. ltoiiiuiin. fuilii'r a-i.tanl der W, F. Salsbury. Tin- Morning l-ader'n latent LOCAL SCHOOLS Imi of 1 lie "ini- uiaKr" and al 1! ileal li of llev. Jnmr lWn-liv ilireelor of (lie alaiiintralioii ' f;KU-vi today arr: ISovennnent, ihkIiI llirv liac ilancnl and Imiiiiu MrlUillacli. n fitrux-r tntrt- drinirt mi-lit of Ilirtihid-Itero" Civil VAXi:il'VKH. .Iuih- 10.-Alex . . ...... ... .... II: Independent. II; tmrra- Three Hundred Delegates from I. I: l.. a .. l II AC DTCIPMPH l,,l,"r'1 Ihwm away. Klrrji i,ury of llif liurch Mlnion. iir-.-Mj-MH'Hiiiiieiii. n.ani. huh I'aui-u'ii ami .Man iioiiinxnu nave i..., i- .il.htr..i All Parts of Canada at 'or tlieoi m IliU elglit day Irlpijiry wM)-. wbii for tliirly-eiulil been fouud nl guilty of tiller- been arrenled here charged with "n (Seorge l'.anl.y mini Editors' Convention i le In jf Himle merely a fec- years Utmtttl ainrmv ibe I ml lam l.iic a rWred rbeque for MII the murder of William K.a- pr f municipal affairs, U 172 oHdanr Cou4iJllnti. Tliey will f the UyH'j(aaa llier. where In connexion wlllj. Ie fraudul.bujjr. ajitymineiU JiteSS!U.,e.ji4,U4. ilmiU'LUu, .-va.no uiviyi -jioae. u'x-- IV Campbell, f Csqulmalt; WlWe BT'JfP'ftmity f that lift wa inirunn-niaifii iirraii hi oblaiiHng of iixmey rrom the' who wai. shwt lo death:'' 'tr,lh''tniiriendrni ' In Krdiierry di--lei-artmrui than three hundred delegate , tfttinUd on Tear Proba- when they rHuru l Yanrouter. d.iwn healbrnUm and wIiiiiihk r Militia and Or- iiishl of April 1 1 While -on hii trjr( uilli lvo jmiIU lo hear from all part ,of Canada at- . " tM U Suecaed Macdonald Alert Bay. the Halite- loUltirM and the f'MM' way ,"""'- Tlie vole yesterday wa. Ihe larg- tended the convent"in of; the Al Alert Hay an hour wan Church. The )nl expre-.ied je!t ever polled in Ihe province Weekly ?iew.paper' Aoocialiun ' IV an..11 ( A. M Ma-. prill. The quaint iahl of Ibe II 4 great eympaliiy for. Ihe wid- fdespile Ihe 'luirlnr-s of Ihe caui- which opened here yesterday. 4 i . n. ipal of l,w,,,lr , ii,Hh lllae were een and. ow and family. ; t 1 Former Newspaperman Gf Lpai'rn. 1'reKideiil V. It. DaviiM, oT the ri.;i in Hue city for illiree jn f nf t ntltr ibrrr A inuM inlereniing vle of ! KKiil.VA. June 10. Hit de- Heiifrcw Mercury. taid Ihal. out . 'I nially arcMiieti m ..... . nui.v. 1 .ia . thank wa expre-tl by Arch- nThis , fral of Hon. lleorge LaitKley, of 750 weeklies iu the iKiiniiiion i f the rl.-. frmnl ,hr rj r J,r benefit. Jul bi.bip I Hi Yernei, on InJjlf afj City Managing Big .mi ii f-if f r of municipal 'affair in of Canada, i?5 were now iiiem- i- and II. I.. Oiwpbetl, H-r,,re I Wry led an old Indian the hy-nod. to ine enennne f la (ue pasnairnewan rniunri. is uer oi ine asisociaiion. UWI115 HI . i .rineiMl al K.iii- ,.(,,,( IM4j a p.wli While he Arrlidearon t'4ilion. who ha D. lOl" I hl5 PrnVinrP conceded. Oeorge Cockburn. his lo the problem of getliiti; com- ; i ail.- ililej a nr. . ,(. ii.vee- er elrome lie worked among I Me cat natives liHl'ieiidriit opHiiicnl, has a ma- ietent printers, the president .me )er Vlif"' .thought (hey bad belter bo away ince tKJ. lleajifell and deep jorily. urged that siecial . printing V i.i.-h nine llie apfoinl. 1 mlui lmkr WU lt,MM lnr nln affection and a warm ajipreeia-tioii "If Uje people of tinada rould e indiirrd to use one KHind j f courses be given in the Jechtii- :!i 1- maile iternsaueni it which ttl imi broughi "f hi faithful work wai if llll more a week than they do al present, it would take four IlITII IT V"CITflR2 ARP !cal echool of all provinces. ' '' " rrjwlerel. Mr. , Al (M-,n Kalbn the .wean rer- voireil. Thnllkft were duly eX-pre.ei reighl Iraiii of :il cars each running continuously to nmiej 1111 11 uuuuiiu luiu k Knv Hales, mana-fer of the 'eH ij . rr.iiilMllon l i.inlv m. fallltir flier loiir- lo Ihe f.hureh MiiHi-ary miMf. HF"?P TnHAY association, said that a great ' 1 his vast load of O.ooo.OHO pounds annually." Thus, llriire A. h. i.himI of thr lHirl ,.rni Utntr al Ihe "a- So-rifty of Kmsland. which saving could be affected by free ''!) !. Uii i.mi, 11 mnrMiiv even ins ociely has mo I jreuerouly at- .MrKelvie put 11 nutshell Ihe essence of the idea at llie bark of none iKistal rales. .1- '-i.nl w- already r-aily ami were liown all llinmsli Ihe ile. the work H.f ihe Chnrcli (if "Made I campaign, of vvhicU lie i the manager. The A'ent to Seal Cove This Morning; : . Sl-i.li..ii at Ihe Ideating lal PacifiA Mill and over the town. in Canada far the l'"l sixty. uiiiliigii is being promulgated with the greatest energy all over Cams Lack on Train and Inrnnr cr tp Piif;Tii fc Mr ijimnlrlt Bca here They wrfr liniHenely lniireed three year by sending men of .he province at Ihe present time. Saw Dry Dock. ulljl or, 1.3 anuirn' "ToiinueiMletl. A dance Ihe flnel Christian l)-e 11 ml ' witli wtial Ihey mw. IN CANADA'S DEBT Mr. MrKelvie, who. is anions Ihe visitors lo the city arrvfug lU' '.-(njigi of ,Mf. June wii ul mi fof tliMM by the also nieaas for tneir supMirt. This mii-n:ug Ibe Vancouver! i Uir Vancouver Itoanl of Trade excursion, is an old tinier of t ttillni and Mie fSeiirieie tirvkiffolk -ami bv.bin wa The soeMy l now wilhdrawiug -villi Hoard of Trade visitors lo Ihe eily '1 hr fWl ,m1 the work I'r.ure Itupert, havfug-ouie j-cars ao been on the etilT of tin' liaily Report from Department of Fi im. alt rvied from tl wefv taken of the l?aieeniaker' ball, ivere taken in cars to Seal Ixive M be maintained by News. am. is full of enthusiasm and delight al bciu? able to visit the nance for May Was Issusd ' ..i.i.-, al Ilia uieeliiiu. rnwl ar. llie. emnduelnr of will. In future, where Ihey were shown the tlana-diau rily aiiuiu mid mel his nuiierous friends, lie is rombiiriiig busuets Today. lieu truelie-Ni ul lo lie Ihe orrtienlra, rounded up Hie Ihe Cliurvfi. Fish aud ld Sljriie Ikim- pleasure aud while here will leave 1111 stone uulurucdilo bring linr.i ninoli discussion on var-iou -villi ,,r ,r mtinimia next and Ihe renidenln Aftw II... Il-I...... 1f....u-l m,pulai-.-. ' ' before, Ihe citizens of Prince ' y"1 i OriAWA. June I0.-A de- m n ... which brought the Hill In- a male k! came down in (heir h4iulred topics nut 25c a day sawnall u the site of the pro- -Kivii idose llupert Ihe iiniKirlanc of ae-iw"u''l per e o $L7H385 , he ufl t' members of Ihe Synod illlo a inmor li-Mrlier uml and elicker. The nighl wa IKised ,mlp and null. Mel oilier by the lively ioiniiis Ihe other nails of lanuty pretereuce io 11. i prisi. ,aper f d Ju )(ay of touch Willi each : hi 1 1 a i trachrr. dark and dank Dial rrl o ucls it would mean an uXditiuu Ibe in supHiiiing lliin eiehauue of oplntoini. Ihe meeting province found l lm ... . . of the parly were lo Ihe payroll of Ihe province u w f ;(5.8IX588 In the "Made in II.C." movement. Mr. ,lcrt.as,. till iiioi.i in Ihe early honm drew lo a conclusion last of SI.000.0O0 ier provid- Iiroiiirlit bark lo Ihe dry. duck ... .... .. . . . - v. CREEK VESSEL iiiKlit. tuurh imporlaiil business Meh'elvie i one of Prince llu- year, o ------- same 111011111 ibi yer; is snown -v rieriil of ne iiiurninir. nearly ployment Tor IK.OgO or ..o mu .0 ,,, tlio;'' having been transacted ilid Ihe lierls warmesl friend in in flaeiai hiatement of the iiiimmI Ihe IkniI, Iniwevitr. iu Ihe 2M00 'I his would uautr uiey were snow n oiuer feelliiK of Chrintiou felluwshli south aud knows Ibe local ucimI , pers m.,,,,,,,,,,., of Finance Issued "1 of Ihe reception, of interest the water FOUNDER AND riijiiynieiU deepened, and' aspirations better than fully alleviate unemployment points 011 (04jay' i Surf Inlet. most (HMiple, having lived here problems. front. I At alMut nine o'clock yenler-Irrday himself for a considerable length Making a suggestion for This afternoOn launches will be njnijrcn IIIlfDCDMAXI LOSS OF LIFE morning. Hurf Inlel FISH ARRIVALS of time, and. having a keen interest I'rlnce Ituperl's part in llie..caiii-paigu. provided to tuke the visitors, lo lIUIitEitX LUillDCniTllll ivaibi'd. MIX hwuw wa pei(t in the upbuilding of tlos Mr. McKelvie slated Ihal various beauty spots in the U IP nrin T FTDWIC here and the parly went Up to Not Very Many Boats At E-x eily iu IU earlier days, lie Is Ihe lumber aud fishing iudus. clullf of the harbor. - l 10 ULW ftl rLTUWb '"r People Believed to Have Hie I trillion! Mine where they one .of the leading publicity (rfes rould be made to produce Toniithl there wll be the big wt Lives In Aegean Sea. saw Ihe workiuas Mug espe change Today. men, and journalists iu (he prov. much for provincial roiisuiup. dunce for which I'rince llupert is - v Wo Founded Elk Lumber 7? cially linpremieil with Ihe con-cnitralor. lure, aud can be depended upon Hon. Toys and olhrr wiMxIen going lo have the pleasure or Co. In Crow's Nest Country, IHl., j"" irlnnf av. .......j .Many had never een The following fish sales are to do his utmost toward furthering articles could easily be maile hearing Weaver"s Orcheslru, one ..1 1 " b'-lirvril lo lime lire 11 either Ocean KhJU or Hurf In rcHiiied today, from the lotJal Ihe Inlerosl of the north here. of the leading musical aggrega- FKHMIv June 0.--I, '. Moll, . Hi I 1, .,.,u r 11.. .1 1. l.lea mat exchange. lions or Vancouver, play; "'J Hnier here aud a pioneer -oiin- in 1110 iiriM-i-. let licfore and had no during Ihe course of his m tilt 1- vuii-.r li,,,,!.,.,.!!,,,, .i.i.i. .i..,..t- nuch plant eer exllkl. They c. A li- 3000: storit. activities iu the promotion Al midnight the party will sail ,,,e v'!, dead' at the bko farfnu CHICAGO WILL HAVE n"'k im,l i..i,...i....i 1.. it.. now have a heller coiireplhHi of Saturn, fiooo, s(li tiy Hie 't'-oU of the big work he is at Tor Stewart anu Anyox on their "r y1""' r",""Jed tl,e rf" Kca The xesiiel had Ihe iiiiporlatice Ihat such (dare Storaiui at U.Si) aud e. present engaged upon, CHURCH SKYSCRAPER excursion boat returning here on FJk Lumber Company here. pnr.,-,. rg ,K,nr,1 i..i.ja bear In tin- iirolnce an a whole. Sherman, 70oo Thorberg. A An Example. Sunday uivht. There is ttf be a irw ", Two piiKeeiigerM Aiimnir Ihe oilier enlerlain-iiiciiIm 000. In Cold Storage at 10.3c and big. reception al Stewart and tttn nu ked nn on bourd chip the etcur-skonlxt Sc. Another example Ihat Mr. Me-, Buldng w, Hous, both Ca. llyder, the Pioneers of Alaska Notice h'nbe. 23,000 lo Allin l'ilierien hrivte lasi tiigui gave m uie. hosts Funeral were -Irealed In n inv. thedral and" Offices Cost proposing to Ik' Ihe at a e 1 Irig plrlure shim' lal n Ik lit in nt H).7c and So. News' of the iinporlnnce of the I $4,000,000. big bauguel lor which great plans J. "MDIAni RAILWAYS which picture exrluhely of Maud. 3000. Washington. 1.5. rampaigli was that of Hie cigar tiuve been made.' The funeral service for 000. liullforit. HOOii. Viking. 1000 business. He said Ihal if all Hie the late Charles Embleton FOLLOW who exhiiiileil. lleide rititens THE Among the local U. S. Hie Nnrllt were June 10. This Arthur' Keen, lo Allin Fisheries nt IUj and cigurs smoked iu u ycur in II. ClllCA(lt). city iulrmt lo join the Vancouver excursion will be held tomorrow ulnYliig pleluren. C. vyeii) sltt'lched on end from is In' have the first church skyscraper morning at 10 o'clock In ""M'ltKAI.. moving 5c. - aud iiiukc the north trip goerninenl June III. - the prninclal world. Itev. John Prince lluperl on 'Hid line of In the l'lislucls Service Hail. Sea the K. P lo utiadifi riith-iayn. picture man. who 1 making Ccdrio, 0000, of Ihe. First tun i,lit ate Mr. uud Mrs. W. F. the Canadian .Vnlionul Hallways Thonipsnii, past of ritualistic All members and 5c. At ID.'J uUii taking lliem. Co.. Williams. M. 1'. MiCalTeiy. Fred "'K Hl.iiu Ihe inlli.ll the (rip. i Methodist Church, got Ihe (ilea to Hoolh they would reach from hem to the KntghtsofPythlas, Elks, '"'"ly ink..., In being Ihu inado flf lU'llnnee, 2S.000. Slmk. II. Oawsou, W. F. Ho. by Ihe 1-iNi.U A ricoid combined rnllicdrul and smoked in for a Sudbury. The- cigars id 5c. Can lsherles IO.Sc and and Sons of a requested l l nL ' Ml.- I "il.'d Kllllea. Iu the Irlp. A daily newspaper Vulid. "000 lo Hie province, of 11.0, manufacture, olfice building lo be built oil Ilia berge. It. Moore, (ieOrge A. Woodland. to attend. '""k under Ihe edit-ornhip Italy, lb.000; (I. Al Mr.Nlcholl. IJ1 C. liib-buns. lllig publUhed Vr"l,,r'J't' ''"J -.(rp- church's loop .r..iMiiiHry aud 5o. would stretch but lo Ter-riiii. lloyut Fish Co., al U.t'c E. J. Cobb, C. C. MrKelvle. form-erly C'C. Mills. of Mrnce will be l 'stori'ysj Hurry Alkius, ""Ken lVk,-v building n I , IM'C This shows clearly that ' 1000 pounds Thoio also W. J. CASH, E. R. 1 .".""July I- Uler the wlitor of Ihe Imlly Newa in w tO.Ko. It. (i'i not using enough of its high aud will tin surmiiuiilvd S. F. Johuslone. Mr. and Mrs. II. at H. President. of salmoir bought LOVE, kl" and chairman unC Mr. and Mrs. now will F. J. Tumey I ' ""dilioni. will be I'rlnce llupert iiwi production. wilh an inmienso svtio. Ji, of tin- "Madu ill II. C." campaign. cost 4,000.000. Hubert Wallace. of St. Regis Taxi. Phone 456. tf If llie people lliepruviacm (Continued on Page

== To do ==
Which lines further on have "C8-C9-C10-N11" in them? List them unchanged.

== Input ==
Computed conformers (gas phase, atoms numbered as in the SMILES, hydrogens last, ±0.1 kcal/mol)

CSCOc1ccc(C(=O)O)cc1:

conformer: shape | ΔE (kcal/mol)
1: C1-S2-C3-O4 65°; S2-C3-O4-C5 76°; C3-O4-C5-C6 178°; C7-C8-C9-O10 0°; C8-C9-O11-H21 180° | 0.00
2: C1-S2-C3-O4 -66°; S2-C3-O4-C5 -76°; C3-O4-C5-C6 -179°; C7-C8-C9-O10 -180°; C8-C9-O11-H21 180° | 0.03
3: C1-S2-C3-O4 68°; S2-C3-O4-C5 -177°; C3-O4-C5-C6 177°; C7-C8-C9-O10 180°; C8-C9-O11-H21 180° | 1.13

CSCOc1cn(C)c(Cl)n1:

1: C1-S2-C3-O4 -68°; S2-C3-O4-C5 -72°; C3-O4-C5-C6 156° | 0.00
2: C1-S2-C3-O4 -88°; S2-C3-O4-C5 76°; C3-O4-C5-C6 -141° | 0.63
3: C1-S2-C3-O4 65°; S2-C3-O4-C5 75°; C3-O4-C5-C6 -2° | 1.26
4: C1-S2-C3-O4 64°; S2-C3-O4-C5 75°; C3-O4-C5-C6 -6° | 1.31
5: C1-S2-C3-O4 69°; S2-C3-O4-C5 -177°; C3-O4-C5-C6 176° | 1.40

CSCOc1cn[nH]c1NO:

1: C1-S2-C3-O4 66°; S2-C3-O4-C5 72°; C3-O4-C5-C6 1°; N8-C9-N10-O11 88°; C9-N10-O11-H20 -129° | 0.00
2: C1-S2-C3-O4 62°; S2-C3-O4-C5 95°; C3-O4-C5-C6 138°; N8-C9-N10-O11 26°; C9-N10-O11-H20 -129° | 0.33
3: C1-S2-C3-O4 70°; S2-C3-O4-C5 -177°; C3-O4-C5-C6 -3°; N8-C9-N10-O11 93°; C9-N10-O11-H20 -128° | 0.90
4: C1-S2-C3-O4 -69°; S2-C3-O4-C5 180°; C3-O4-C5-C6 -88°; N8-C9-N10-O11 -37°; C9-N10-O11-H20 132° | 1.54
5: C1-S2-C3-O4 68°; S2-C3-O4-C5 -173°; C3-O4-C5-C6 -85°; N8-C9-N10-O11 -35°; C9-N10-O11-H20 131° | 1.92

CSCOc1cncc(CNc2nccs2)c1Cl:

1: C1-S2-C3-O4 66°; S2-C3-O4-C5 74°; C3-O4-C5-C6 2°; C8-C9-C10-N11 -108°; C9-C10-N11-C12 70° | 0.00
2: C1-S2-C3-O4 -90°; S2-C3-O4-C5 61°; C3-O4-C5-C6 72°; C8-C9-C10-N11 -114°; C9-C10-N11-C12 60° | 0.70
3: C1-S2-C3-O4 -68°; S2-C3-O4-C5 177°; C3-O4-C5-C6 5°; C8-C9-C10-N11 108°; C9-C10-N11-C12 -69° | 1.10
4: C1-S2-C3-O4 -64°; S2-C3-O4-C5 -70°; C3-O4-C5-C6 -9°; C8-C9-C10-N11 3°; C9-C10-N11-C12 84° | 2.16
5: C1-S2-C3-O4 -68°; S2-C3-O4-C5 175°; C3-O4-C5-C6 7°; C8-C9-C10-N11 111°; C9-C10-N11-C12 -68° | 2.35

CSCOc1cnnc2nc(OC(F)(F)F)sc12:

1: C1-S2-C3-O4 -67°; S2-C3-O4-C5 -73°; C3-O4-C5-C6 -3°; N10-C11-O12-C13 -1°; C11-O12-C13-F14 -179° | 0.00
2: C1-S2-C3-O4 -69°; S2-C3-O4-C5 -73°; C3-O4-C5-C6 -2°; N10-C11-O12-C13 -1°; C11-O12-C13-F14 62° | 0.00
3: C1-S2-C3-O4 70°; S2-C3-O4-C5 -177°; C3-O4-C5-C6 -3°; N10-C11-O12-C13 0°; C11-O12-C13-F14 179° | 1.19
4: C1-S2-C3-O4 -65°; S2-C3-O4-C5 -60°; C3-O4-C5-C6 156°; N10-C11-O12-C13 0°; C11-O12-C13-F14 61° | 1.75

CSCOc1nnno1:

1: C1-S2-C3-O4 73°; S2-C3-O4-C5 78°; C3-O4-C5-N6 8° | 0.00
2: C1-S2-C3-O4 -84°; S2-C3-O4-C5 95°; C3-O4-C5-N6 2° | 0.61
3: C1-S2-C3-O4 -72°; S2-C3-O4-C5 -179°; C3-O4-C5-N6 1° | 0.80
4: C1-S2-C3-O4 -69°; S2-C3-O4-C5 -73°; C3-O4-C5-N6 167° | 2.16
5: C1-S2-C3-O4 71°; S2-C3-O4-C5 180°; C3-O4-C5-N6 176° | 3.55

== Result ==
1: C1-S2-C3-O4 66°; S2-C3-O4-C5 74°; C3-O4-C5-C6 2°; C8-C9-C10-N11 -108°; C9-C10-N11-C12 70° | 0.00
2: C1-S2-C3-O4 -90°; S2-C3-O4-C5 61°; C3-O4-C5-C6 72°; C8-C9-C10-N11 -114°; C9-C10-N11-C12 60° | 0.70
3: C1-S2-C3-O4 -68°; S2-C3-O4-C5 177°; C3-O4-C5-C6 5°; C8-C9-C10-N11 108°; C9-C10-N11-C12 -69° | 1.10
4: C1-S2-C3-O4 -64°; S2-C3-O4-C5 -70°; C3-O4-C5-C6 -9°; C8-C9-C10-N11 3°; C9-C10-N11-C12 84° | 2.16
5: C1-S2-C3-O4 -68°; S2-C3-O4-C5 175°; C3-O4-C5-C6 7°; C8-C9-C10-N11 111°; C9-C10-N11-C12 -68° | 2.35